# Crystal structures (computed, ±5 kJ/mol per atom)

### LuFe2B2
Space group I4/mmm (No. 139), 10 atoms in the conventional cell
Cell: a = 3.463 Å, c = 9.262 Å
Lu ×2; neighbours 8 B at 2.63 Å, 8 Fe at 2.89 Å, 4 Lu at 3.46 Å
Fe ×4; neighbours 4 B at 2.19 Å, 8 Fe at 2.45–3.46 Å, 4 Lu at 2.89 Å
B ×4; neighbours 1 B at 1.94 Å, 4 Fe at 2.19 Å, 4 Lu at 2.63 Å
Volume 55.6 Å³ per formula unit, formation energy −211 kJ/mol

### LuFeB4
Space group Pbam (No. 55), 24 atoms in the conventional cell
Cell: a = 5.823 Å, b = 11.255 Å, c = 3.321 Å
Lu ×4; neighbours 14 B at 2.53–2.66 Å, 4 Fe at 2.94–3.03 Å, 5 Lu at 3.32–3.69 Å
Fe ×4; neighbours 10 B at 2.17–2.26 Å, 3 Fe at 2.54–3.32 Å, 4 Lu at 2.94–3.03 Å
B ×4; neighbours 3 B at 1.78–1.80 Å, 2 Fe at 2.17 Å, 4 Lu at 2.62–2.66 Å
B ×4; neighbours 3 B at 1.70–1.78 Å, 2 Fe at 2.22 Å, 4 Lu at 2.63 Å
B ×4; neighbours 3 B at 1.68–1.71 Å, 4 Fe at 2.25 Å, 2 Lu at 2.53 Å
B ×4; neighbours 3 B at 1.71–1.80 Å, 2 Fe at 2.22 Å, 4 Lu at 2.59–2.66 Å
Volume 54.4 Å³ per formula unit, formation energy −381 kJ/mol

### LuFe4B
Space group P6/mmm (No. 191), 12 atoms in the conventional cell
Cell: a = 5.022 Å, c = 7.028 Å
Lu ×1; neighbours 18 Fe at 2.90–3.21 Å, 2 Lu at 3.51 Å
Lu ×1; neighbours 6 B at 2.90 Å, 12 Fe at 2.93 Å, 2 Lu at 3.51 Å
Fe ×2; neighbours 9 Fe at 2.47–2.90 Å, 3 Lu at 2.90 Å
Fe ×6; neighbours 2 B at 2.09 Å, 7 Fe at 2.47–3.02 Å, 4 Lu at 2.93–3.21 Å
B ×2; neighbours 6 Fe at 2.09 Å, 3 Lu at 2.90 Å
Volume 76.8 Å³ per formula unit, formation energy −111 kJ/mol

### Mg14FeB
Space group P-6m2 (No. 187), 16 atoms in the conventional cell
Cell: a = 6.184 Å, c = 9.738 Å
Mg ×3; neighbours 10 Mg at 3.02–3.12 Å, 2 Fe at 3.09 Å
Mg ×3; neighbours 10 Mg at 3.00–3.13 Å
Mg ×6; neighbours 10 Mg at 2.94–3.25 Å, 1 Fe at 3.02 Å
Mg ×2; neighbours 12 Mg at 3.02–3.09 Å
Fe ×1; neighbours 12 Mg at 3.02–3.09 Å
B ×1
Volume 322.5 Å³ per formula unit, formation energy 366 kJ/mol

---

# Crystal structures (±0.7 kcal/mol per atom)

MgFe2B2O6
Space group P1 (No. 1), 11 atoms in the conventional cell
Cell: a = 4.884 Å, b = 4.975 Å, c = 5.727 Å, α = 65.22 °, β = 77.90 °, γ = 60.76 °
Mg ×1 at 0.2756 0.3698 0.7467; neighbours 5 O at 2.00–2.15 Å
Fe ×1 at 0.8985 0.1943 0.4612; neighbours 6 O at 2.06–2.28 Å
Fe ×1 at 0.9919 0.8316 0.0339; neighbours 6 O at 1.90–2.52 Å
B ×1 at 0.6116 0.7071 0.7397; neighbours 3 O at 1.38 Å
B ×1 at 0.4341 0.2729 0.2589; neighbours 3 O at 1.36–1.39 Å
O ×1 at 0.3010 0.7770 0.7264; neighbours 1 B at 1.39 Å, 1 Mg at 2.04 Å, 2 Fe at 2.08–2.26 Å
O ×1 at 0.7338 0.0310 0.2710; neighbours 1 B at 1.36 Å, 2 Fe at 1.90–2.06 Å
O ×1 at 0.8515 0.4162 0.7191; neighbours 1 B at 1.38 Å, 1 Mg at 2.00 Å, 2 Fe at 2.11–2.52 Å
O ×1 at 0.6637 0.9282 0.7881; neighbours 1 B at 1.38 Å, 1 Mg at 2.04 Å, 2 Fe at 2.10–2.25 Å
O ×1 at 0.1885 0.3085 0.1446; neighbours 1 B at 1.39 Å, 2 Fe at 2.11–2.13 Å, 1 Mg at 2.15 Å
O ×1 at 0.3779 0.4993 0.3604; neighbours 1 B at 1.36 Å, 1 Mg at 2.05 Å, 2 Fe at 2.28–2.37 Å
Volume 110.2 Å³ per formula unit, formation energy −579 kcal/mol

MgFe2B2O6
Space group C2/m (No. 12), 22 atoms in the conventional cell
Cell: a = 8.692 Å, b = 5.346 Å, c = 5.406 Å, β = 105.24 °
Mg ×2 at 0.5000 0.0000 0.5000; neighbours 4 O at 1.99 Å
Fe ×2 at 0.0000 0.0000 0.5000; neighbours 6 O at 1.98–2.21 Å
Fe ×2 at 0.0000 0.0000 0.0000; neighbours 6 O at 2.09–2.15 Å
B ×4 at 0.3256 0.0000 0.7617; neighbours 3 O at 1.35–1.40 Å
O ×8 at 0.4038 0.7823 0.7172; neighbours 1 B at 1.40 Å, 1 Mg at 1.99 Å, 2 Fe at 2.15–2.21 Å

One line above contains "2.17 Å,". Quote it in full.

B ×4; neighbours 3 B at 1.78–1.80 Å, 2 Fe at 2.17 Å, 4 Lu at 2.62–2.66 Å